Data.
____________
**Calculated electron affinities of radicals (isolated molecules, 298.15 K, ±2 kJ/mol)**

| radical | anion | electron affinity (kJ/mol) |
| --- | --- | --- |
| NC(=O)c1nc([O])co1 | NC(=O)c1nc([O-])co1 | 244 |
| [NH]C(=O)c1nc(O)co1 | [NH-]C(=O)c1nc(O)co1 | 320 |

-----

Enthalpies of isomers of C13H19OP, calculated (gas phase, 298.15 K, ±0.2 kcal/mol)

| isomer | relative enthalpy (kcal/mol) |
| --- | --- |
| COc1ccc([C@@H]2CC[C@@H]2P(C)C)cc1 | 0.6 |
| COc1ccc([C@@H]2CC[C@H]2P(C)C)cc1 | 0.0 |
____________

Task.
Count the lines further up that hold "cc1".

Answer.
2

Special Report - Clean Energy Opportunities for Emerging Muslim World Markets

A case in point would be the edicts given by Chinese officials to run the Beijing Olympics without excessive air and water pollution for two weeks by shutting down factories and traffic for months before August of 2008. The final failure of the WTO trade talks this July underscores the East-West divide over energy and food security, issues which are inseparable in practice.
This article will take a dispassionate perspective on this very complex landscape and suggest some pragmatic avenues for developing nations (mostly in Africa and Asia), especially The Gulf, where desert conditions, soil erosion, water scarcity and little infrastructure is the norm. It will also address the issues of younger, rising populations which are just starting economic growth and consumption. Unluckily, there are no simple choices, but at least some prospects can be eliminated. So we will start with the worst and end with the most sensible ones.
What is Cleantech? Who needs it?
Cleantech implies mainly production of energy from net non-polluting sources, but it also involves storage and distribution of energy, either on its own; or in conjunction with traditional (mainly fossil) fuels, to provide efficiency and cost benefits in transition.
Under the Kyoto international protocol (or CDM, Clean Development Mechanism) there is an active exchange market for trading carbon (pollution) credits between clean and polluting companies; with a cash award as well. The World Bank estimates USD 64 billion trades in 2007. Developing countries have sought approval for more than 3,000 projects ranging from wind farms to landfill gas capture projects; 2000 are still pending, posing a challenge to mainly European polluters (US is not a signatory yet.) China captures 73% of this market, still with ample room for MENA, and Central-South-East Asian nations.
There are 3 main categories of clean fuel: solar, wind and bio-mass, in addition to hydroelectric and ocean/geo-thermal. Then there are the intertwined issues of clean water, and global warming from fossil pollution. All of these combined issues have created the need for conservation, clean fuels and greenhouse gas absorption to support transport, buildings, agriculture, and water sources.
From the Energy Information Administration (EIA) figure of projected fuel types, by 2030, renewables (including nuclear and hydroelectric) will make up about 15%, and natural gas about 25% of total supply. Natural gas thus demands a careful look as well.
Clean energy innovation: a field of many (bad) dreams
Compared to the 1970s when the West faced a supply shock but the world as a whole lacked consumption, the current situation sees consistently rising prices (and pollution costs) of fossil fuels which in turn create a critical need to find alternative (“cleantech”) sources. New Energy Finance figures show that investment in clean energy worldwide in 2007 reached USD 150 billion, up 60% from the previous year.
A June 2008 joint study with Heidrick & Struggles states that the MENA region faces a cleantech talent shortage, especially in terms of experienced business leaders.
Unfortunately, a new rush towards such innovation claims have become common in recent times. Most failed projects from the 1970s crunch are being recycled with multi-billion dollar public-private partnership budgets (e.g. corn ethanol, algae biomass, ocean-thermal, coal liquefaction, nuclear.) New-fangled development hype about more novel technologies (e.g. nanotech, hydrogen fuel cells, carbon sequestration) has captured the public imagination in hopes of finding solutions to a growing crisis.
Silicon Valley, USA, aka Solar Valley since 2003, has latched onto cleantech as the “Next Big Thing.” In 2007 alone it invested more than USD 1 billion of venture capital in start-ups, which is more than the total invested in 1998-99 for Internet-related companies [New York Times, July 2008]. However, Europe, with its huge government subsidy programs, has been a leader in cleantech R&D.
Sadly, the basic science, let alone commercialization potential, is simply lacking in many cases.
Take the hydrogen “fuel cell” mantra for example: Scientifically, creating hydrogen requires more energy than what it releases, making this process a nonsensical approach. Hydrogen derived from natural gas entails a 60% loss, so will always be more expensive than straight-burning natural gas. Given the explosive nature of hydrogen, liquefying and transporting it requires enormous investments. Today, a 15-gallon gas tank equivalent to hydrogen would cost USD 400 to fill a 60-gallon high security tank! According to Joseph Romm, former Acting Assistant Secretary of the US Dept of Energy (“The Hype about Hydrogen”), this country is still 30-50 years away from commercialization.
Coal liquefaction (CTL, or “clean coal”) ) too, is unproven. Its champion, SASOL of South Africa, ran a USD 12-18 billion project in Northwest China, and recently announced that awards of multi-billion dollar projects are not feasible owing to its intellectual property concerns. But none of the projects thus far have produced any results. IEM, a California cleantech outfit with 45 years of experience, says that South Africa successfully concealed its major oil imports during the 1980s apartheid embargo, making it seem as if SASOL had a highly successful operation.
Just like cellulosic ethanol (corn, switch-grass, woodchips), algae biomass fantasies haven’t delivered much after 40 years of R&D. The idea is attractive: algae can be produced from solar and fossil fuel as inputs, and consequently they absorb carbon dioxide, a harmful greenhouse gas. The algae can then be converted into bio-fuel, electricity, protein feed, or go in landfills. In practice, selecting algae species is a major headache, as for example a host of technical problems has led high exposure start-ups like GreenFuel to cut down on staff by half in July 2007 while facing a South Africa scam (see, its Wikipedia entry). Multi-billion dollar bio-diesel production plans are now suspended in Indonesia and Malaysia owing to high palm oil costs, but could restart if oil remains above USD 115 a barrel.
The Mirage of the Promised Land(s)
A long term example from the Middle East itself is Israel’s Negev/Naqab desert’s “bloom” environmental failure. Even though drip irrigation is a useful technique, after 50 years and USD 50 billion in direct investment, the Promised Land is still a mirage. Half of Israel’s clean water goes into agriculture (only 2% of its GDP), which is strangling the Dead Sea. A kilogram of wheat export consumes 1000 liters of water; the total equaling Israel’s entire desalinated output! (Newsweek, July 7-14, 2008.)
Corn ethanol is another wasteful program that has only resulted in skyrocketing food prices, as 30% of the US corn crop is now mandated to produce perhaps 3% of US fuel. Corn, USD 2 a bushel in 2004, is now about USD 6. It has also negative net energy, and its environmental impact is unclear. The mandate was a politically motivated deal between key politicians and highly influential Silicon Valley VCs like Vinod Khosla. The rush was tagged “national energy security;” and mimicked Brazil’s successful sugar ethanol program from abundant crop, in place since the 1980s as response to the 1970s oil crisis.
Initially touted, corn ethanol now is lamented by the same media pundits (e.g. New York Times, Wall Street Journal, Financial Times, and others.) See “Texas Timeout on Bio-Fuels”, in WSJ, May 24th, 2008.
So what can work so far?
From a major MIT study conducted in 2003 (“The Future of Nuclear Power”), it was ascertained that nuclear plants were considered clean, safe and cost-competitive with coal/natural gas in deregulated markets; however faces concerns about waste disposal and proliferation.
Recent estimates are USD 5-12 billion per plant, which is double to quadruple earlier estimates (WSJ, May 12th, 2008.) Nuclear energy is still attractive for large nations like China, who are building about 100 new plants, and today deriving 2% of current needs (with France deriving 80% of its supply.) This will offset high-pollution coal plants and develop technology. Most US plants (built between 1966-1996) are now profitable. Recently, Saudi Arabia has talked about nuclear power, but its acquisition of uranium fuel given inadequate global supplies and rampant political issues, is questionable.
Today, hydropower dams account for 90% of all renewable power generation, and have considerable growth potential for developing markets, but not in the GCC where water resource conflicts will be much exacerbated because of such dams. The same can be said about geothermal and ocean energy, and also co-generation (CHP) which all require very long term plans (20-30 years.)
Large scale energy storage is also a riddle: as weather changes and the sun sets or winds slow, or perhaps hydroelectric power competes with water availability, energy must be stored. There are a number of long term R&D projects with molten salt and ocean waves for scale applications. A promising avenue is new types of high efficiency electric batteries (e.g. Lithium Ion) that, apart from appliance and building backup use, can be put in electric vehicles for a 100 mile range, without the worry of recharging until later. Another medium is new electronic inverters.
Conservation is a must.
It can be safely said that the primary steps towards any form of clean energy solution would be energy conservation. By making better appliances (low-watt fridges, microwaves and bulbs), building “green” (better insulation, design and tariff structure) buildings, and making vehicles more fuel efficient (50 mpg), McKinsey Global Institute estimates that the world can keep the demand level between now and 2020. Conservation also dramatically cuts down on pollution and thus global warming, which is already destroying crops and eradicating clean water reservoirs. However, increasingly vast public awareness efforts and a capital input of USD 170 billion globally would be required in the same period. Developing countries certainly can start on this path now as they have a lower embedded base; a younger population that is used to rapid change and income constraints that favor conservation.
And the Winners are …
This last point brings us to a few slam dunk winners for the GCC and the surrounding regions. Solar systems, both in photovoltaic and thermal formats, and wind power have made significant enough strides over the last 10 years that they are becoming cost-competitive with fossil fuels (even though today there are big subsidies in the West.) Given the vast expanse in the GCC and other deserts, all-year intense sun and ample wind, coupled with the willingness of the GCC to invest both domestically and cross-border in Asia and Africa, solar/wind power is ’The Next Big Thing’ for these markets.
Indeed, Asia has already the biggest solar and wind power firms (e.g. SolarFun Power in China.) Worldwide installation of solar capacity exceeded 2.8 gigawatts in 2007, according to Solarbuzz, up from 1.7 gigawatts in 2006, lifting the shares of solar-cell companies an average of 300% last year. Scientific American published a scheme late last year for producing 69% of U.S. electricity from solar by 2050, a nearly untapped USD 1 trillion market. Clearly, Asia has a much bigger environmental advantage.
To achieve grid-parity, that is, producing electricity at the same cost as from coal, oil and gas (about 9c /kWH in the US on average), solar systems, with current total costs of USD 8-10per week will need a 20-25 year breakeven. With improvements like thin film and new supplies of polysilicon material on line in 3 years, photo solar will drop in cost to one third, thus making it finally competitive. Today, solar thermal costs are 10-15 c/ kWH but dropping. Already, the city of Houston, TX, has in place a 5-year contract to buy wind power at 7.5c / kWH, 20% cheaper than fossil power; and about 4% of total power needs (WSJ, July 2nd, 2008.) Wind power still requires subsidies for electric cables carrying power from remote wind farms to urban centers. But realistically, in the desert situation or cheap labor scenarios, with infrastructure construction already in progress, costs are tractable.
Another promising clean (bio-mass) technology for water conservation, carbon mitigation cash credits, and electricity generation while eliminating municipal waste is Landfill Gas Bio-Reactors (LFGs), already commercial in the US and Europe. LFGs take in municipal waste, and process methane (natural gas) which then drives an electric turbine. There have been recent advances that make LFGs suitable for harsh desert conditions as well.
Lastly, it is critical to note that fossil fuels are here to stay for decades: the trick is to use cleaner versions. Liquefied Natural Gas (LNG) is a perfect fit, given its Gulf abundance (Qatar and Iran have #2 and #3 global reservoirs), less pollution and half oil cost. Already 30-50% of some Asian auto fleets have converted from oil to natural gas.
The GCC is taking major initiatives in this arena, like Masdar City, Abu Dhabi or the several Saudi Economic Cities. The Qatar Science & Technology Park recently launched a $75m carbon sequestration R&D study under the veteran Deputy PM, Abdullah bin Hamad al-Atiyah. The aim is to build cleantech industries of the future with job and expertise growth, while addressing domestic environments. It will be important to differentiate the real from the hype, and scale projects effectively after careful feasibility reviews. Hopefully, the errors of the 1970s will be redeemed this time.
Athar Mian is a 16-year technology business development veteran. He has mostly worked in the US and Canada both with big and small companies. His first Silicon Valley mobile telecoms venture was in 2000, and is now with a clean energy venture for GCC markets. He obtained his MBA and an MS in Engineering from Columbia University, and his BSc from UET in Lahore, Pakistan. He has been featured in The New York Times and The Wall Street Journal. Email: athar@ecoenergysys.com
This article first appeared in the November 3rd issue of the Dinar-Standard, and is reproduced in GLOBE-Net with the kind permission of the author and the publishers of the Dinar-Standard.